**Request**
One line below contains "8.311 Å,". Quote it in full.

**Material**
Relaxed crystal structure (computed, from a machine-learned potential, ±0.05 eV/atom)

### Dy12Al7Si
Space group I4/mcm (No. 140), 80 atoms in the conventional cell
Cell: a = 11.534 Å, c = 15.188 Å
Dy ×8; neighbours 6 Al at 2.96–3.68 Å, 8 Dy at 3.09–4.51 Å
Dy ×32; neighbours 1 Si at 2.96 Å, 5 Al at 3.03–3.28 Å, 9 Dy at 3.42–4.18 Å
Dy ×8; neighbours 5 Al at 3.08–3.44 Å, 10 Dy at 3.58–3.73 Å
Al ×8; neighbours 9 Dy at 2.96–3.44 Å
Al ×4; neighbours 8 Dy at 3.20 Å
Al ×16; neighbours 1 Al at 2.74 Å, 9 Dy at 3.02–3.68 Å
Si ×4; neighbours 8 Dy at 2.96 Å
Volume 505.1 Å³ per formula unit, formation energy −0.439 eV/atom

* * *

Relaxed crystal structures (±3 kJ/mol per atom)

Li7V4P6O24
Space group R3 (No. 146), 123 atoms in the conventional cell
Cell: a = 8.332 Å, c = 22.455 Å
Li ×9 at 0.9924 0.3633 0.2856
Li ×9 at 0.3086 0.3609 0.1159
Li ×3 at 0.0000 0.0000 0.0340
V ×3 at 0.0000 0.0000 0.1498
V ×3 at 0.6667 0.3333 0.1905
V ×3 at 0.3333 0.6667 0.3195
V ×3 at 0.3333 0.6667 0.0126
P ×9 at 0.2997 0.2954 0.2510
P ×9 at 0.9607 0.3391 0.0819
O ×9 at 0.9030 0.7724 0.2949
O ×9 at 0.2451 0.4376 0.2707
O ×9 at 0.5128 0.3868 0.2503
O ×9 at 0.2238 0.2270 0.1892
O ×9 at 0.8724 0.3534 0.1393
O ×9 at 0.0494 0.2163 0.0878
O ×9 at 0.1109 0.5385 0.0661
O ×9 at 0.4331 0.1825 0.0316
Volume 450.1 Å³ per formula unit, formation energy -10349 kJ/mol

---

CTeF2
Space group P2_1 (No. 4), 32 atoms in the conventional cell
Cell: a = 7.012 Å, b = 11.327 Å, c = 7.451 Å, β = 91.57 °
Te ×2 at 0.7424 0.6330 0.7505
Te ×2 at 0.8968 0.5017 0.3737
Te ×2 at 0.5102 0.4641 0.0735
Te ×2 at 0.1462 0.6594 0.0507
C ×2 at 0.2276 0.4880 0.9432
C ×2 at 0.9048 0.6730 0.5100
C ×2 at 0.7352 0.4618 0.6148
C ×2 at 0.4264 0.6347 0.1846
F ×2 at 0.1822 0.8759 0.2829
F ×2 at 0.4427 0.9232 0.4228
F ×2 at 0.0859 0.7069 0.5517
F ×2 at 0.1712 0.2611 0.5889
F ×2 at 0.4502 0.2223 0.8577
F ×2 at 0.5790 0.1346 0.6356
F ×2 at 0.8935 0.9004 0.0086
F ×2 at 0.7719 0.9861 0.2367
Volume 74.0 Å³ per formula unit, formation energy -276 kJ/mol

---

VC2O6
Space group Cc (No. 9), 72 atoms in the conventional cell
Cell: a = 8.943 Å, b = 13.794 Å, c = 8.093 Å, β = 122.20 °
V ×4 at 0.9816 0.3925 0.9644
V ×4 at 0.0193 0.8571 0.0372
C ×4 at 0.8974 0.2989 0.2500
C ×4 at 0.7945 0.2496 0.6438
C ×4 at 0.1600 0.5464 0.2612
C ×4 at 0.6486 0.5025 0.3459
O ×4 at 0.9350 0.2346 0.6409
O ×4 at 0.9263 0.3509 0.1342
O ×4 at 0.1639 0.4812 0.1528
O ×4 at 0.7534 0.3064 0.2402
O ×4 at 0.7941 0.3139 0.7557
O ×4 at 0.2859 0.6070 0.3446
O ×4 at 0.0265 0.5525 0.2805
O ×4 at 0.7976 0.5051 0.3665
O ×4 at 0.1528 0.7041 0.5297
O ×4 at 0.6169 0.5578 0.4563
O ×4 at 0.5231 0.5513 0.7258
O ×4 at 0.0229 0.7551 0.8702
Volume 105.6 Å³ per formula unit, formation energy -1458 kJ/mol

---

Li5SbS
Space group P2_1/c (No. 14), 56 atoms in the conventional cell
Cell: a = 11.380 Å, b = 7.910 Å, c = 15.672 Å, β = 131.96 °
Li ×4 at 0.0552 0.2541 0.5856
Li ×4 at 0.5233 0.7498 0.0141
Li ×4 at 0.2352 0.7498 0.6263
Li ×4 at 0.4796 0.0935 0.8191
Li ×4 at 0.7684 0.0712 0.2122
Li ×4 at 0.7680 0.4296 0.2116
Li ×4 at 0.4805 0.4071 0.8197
Li ×4 at 0.2144 0.0769 0.4928
Li ×4 at 0.2161 0.4245 0.4925
Li ×4 at 0.9620 0.7510 0.2337
Sb ×4 at 0.5067 0.7504 0.8374
Sb ×4 at 0.2361 0.7509 0.4546
S ×4 at 0.2632 0.2499 0.7886
S ×4 at 0.9873 0.2524 0.3940
Volume 131.1 Å³ per formula unit, formation energy -667 kJ/mol

---

Li2ScP2O8
Space group P2_1/c (No. 14), 26 atoms in the conventional cell
Cell: a = 4.946 Å, b = 8.311 Å, c = 8.082 Å, β = 116.98 °
Li ×4 at 0.0780 0.8476 0.1858

**Reply**
Cell: a = 4.946 Å, b = 8.311 Å, c = 8.082 Å, β = 116.98 °